'''
**Acidities, computed (isolated molecules, 298.15 K, ±2 kJ/mol)**

CC(C)C(=O)CC1CC1:

ion formed: atom; deprotonation enthalpy (kJ/mol)
CC(C)C(=O)[CH-]C1CC1: C; 1516.5
C[C-](C)C(=O)CC1CC1: C; 1533.9

CCC1CCC(N)CC1:

CCC1CCC([NH-])CC1: N; 1650.7

Sc1ccncc1Cl:

[S-]c1ccncc1Cl: S; 1372.4
'''

Keep only the lines before this with "CC1CC1".

CC(C)C(=O)CC1CC1:
C[C-](C)C(=O)CC1CC1: C; 1533.9

Austin Dispatches
No. 32
Nov. 24, 2001
 Another two-fisted tale 
from the author of 
“My Dun is Quick” 
and “The Maltese Flow Chart.”

Dawn snuck in with rosy fingers like an ace second-story man. Light squeezed through the slats in the Venetian blinds. I moved into the bathroom. I stuck a cigarette in my kisser. I dragged a razor across my jaw. I opened my eyes.

I had a job to do.

I put on a gray flannel number and grabbed a tie a harlequin wouldn't be caught dead in. I fixed a piece of toast and washed it down with the dregs of yesterday's coffee. I gathered my tools of the trade. I lit another cigarette.

Last night's neon lights still glistened on the rain-slicked streets as I drove my car toward my payoff. My pulse thrummed like a bass line.

On the car radio, some tipster was yammering about tough times in town. I blew out a long stream of smoke. The tipster blew a lot of smoke, too. I'd had enough tough times for the two of us. But now, things were gonna be different.

The company was in one of those anonymous industrial neighborhoods full of low buildings, the kind where the companies have names jammed together like a car crash. Outside, you couldn't tell if the business was legit or a front for some guys planning a heist. Places like this might be an ace-high royal flush or on the skids. You couldn't even tell by the insides of the joints, or the haberdashery on the bosses. A millionaire might dress like a hobo.

I had to play it cool, down the line.

A big gorilla waited for me inside. "You Eisler?"

I took a drag off my cigarette. "Who wants to know?"

"Don't get smart with me, mister. You're here to do a job and do it like I say."

I nodded. I had my reasons. About five grand worth. I had the big contract.

He beckoned with his meaty paw. "Walk this way."

We passed a bunch of clean rooms and middle management cubes. I checked the execs for sinister motives behind their eyes. I checked the chassises on the dames.

He stopped. "This is where you'll work. You need anything, talk to Jason."

“I thought I was supposed to meet with Mr. Big.”

“Mr. Big’s out.”

“Out of what?”

“Out of town.”

“On the lam?”

The gorilla squinted. I knew he was trying to look tough, but it just came off like he needed bifocals.

“Mr. Big don't like people nosin’ into his business,” the gorilla said.

“So Mr. Big is out of town on business? When's he back?”

“Mr. Big don't like people nosin’ into his business. You need anything, talk to Jason," the gorilla said. Then he vanished.

I was alone in the room. Alone, except for my thoughts.

I smelled a setup.

I tossed my slouch-brim fedora on the desktop. I booted my workstation. I lit a cigarette and leaned back in my ergonomic chair.

A pasty-faced creep came by my cube. “You can't smoke in here.”

“It's OK. I work for Mr. Big.”

“Well, I work for Mr. Big, too, and you can't smoke in here.”

I stubbed out the cigarette. “Now that we've met, who are you?”

“I'm Jason. I'm the network administrator.”

“Great. Now that I'm here, what's Mr. Big need me to do?”

“Uh, that'll have to wait ‘til Mr. Big gets back.”

“Lemme guess. He’s out.”


“What’s the inside dope?”

“You’ll have to wait for Mr. Big to brief you at the next planning session.”

This was going nowhere fast.

“Talk,” I snarled. “Talk, or I’ll beat it outta ya.”

“I’d like to see you try.”

I beat the pasty-faced creep ‘til his face was two toned like a pair of shoes.  “I want the codes for full network access.”

“I can't give you that. You don't have an authorization.”

I brandished a roscoe. “This is my authorization.”

Sweat the size of dimes dripped from the creep's face. His fingers flurried across the keyboard. Then he wrote down the access codes and scurried away.

I entered the codes. I got an error message.

I tried again. The computer gave off airs like a maitre d' at a snooty restaurant. I cracked my fist across its bezel. "Don't get fresh with me."

The computer wised up. The computer gave it up like a stool pigeon. Everything was there: times, dates, project plans. Mr. Big was planning to redo the whole works. All the clients would be paying through the nose for his new, improved bundle. I had to admit, it was a pretty moxied-up racket.

A racket like this makes a man thirsty. I made arrangements for after the job.

The evening's watering hole was the kind of dive where riff-raff went when they got swelled heads. The joint looked like it had been decorated with the leftovers of a South Pacific garage sale. You could use the outfits on the waitresses to signal aircraft.

A bunch of brassy dames were waiting for me. The jade princess was there, too.

She gave me a kiss that would linger like the smoke from a four-alarm fire.

We settled in for our drinks.

"How's the action?"

"Can't complain."

"That good?"

"It's big, baby. Real big."

Her face turned darker than a bloody Mary. "I want a piece."

"I'll see what I can do."

"You done good, Dan. Real good."

"Thanks." I threw down a sawbuck. "This one's on me."

I had that big contract.

The End